**Data**
<<<
# Bond strengths (calculated, isolated molecules, 298.15 K, some bonds left out, ±2 kJ/mol)

## CN(C)C=CC(O)F

| bond | radicals formed | bond dissociation enthalpy (kJ/mol) |
| --- | --- | --- |
| C-H | CN(C)C=[C]C(O)F + hydrogen atom ([H]) | 472 |
| C-H | CN(C)[C]=CC(O)F + hydrogen atom ([H]) | 444 |
| C-C | [CH]=CN(C)C + O[CH]F | 435 |
| O-H | CN(C)C=CC([O])F + hydrogen atom ([H]) | 434 |
| C-F | CN(C)C=C[CH]O + fluorine atom ([F]) | 426 |
| C-N | C[N]C + [CH]=CC(O)F | 409 |
| C-H | [CH2]N(C)C=CC(O)F + hydrogen atom ([H]) | 382 |
| C-H | CN(C)C=C[C](O)F + hydrogen atom ([H]) | 374 |
| C-O | CN(C)C=C[CH]F + hydroxyl radical ([OH]) | 372 |
| C-N | methyl radical ([CH3]) + C[N]C=CC(O)F | 297 |

## COC(O)C=CCN

| bond | radicals formed | bond dissociation enthalpy (kJ/mol) |
| --- | --- | --- |
| C-H | COC(O)[C]=CCN + hydrogen atom ([H]) | 451 |
| C-H | COC(O)C=[C]CN + hydrogen atom ([H]) | 450 |
| O-H | COC([O])C=CCN + hydrogen atom ([H]) | 447 |
| N-H | COC(O)C=CC[NH] + hydrogen atom ([H]) | 420 |
| C-C | CO[CH]O + [CH]=CCN | 417 |
| C-H | [CH2]OC(O)C=CCN + hydrogen atom ([H]) | 408 |
| C-C | [CH]=CC(O)OC + [CH2]N | 396 |
| C-O | CO[CH]C=CCN + hydroxyl radical ([OH]) | 356 |
| C-O | methyl radical ([CH3]) + NCC=CC([O])O | 349 |
| C-H | COC(O)C=C[CH]N + hydrogen atom ([H]) | 321 |
| C-H | CO[C](O)C=CCN + hydrogen atom ([H]) | 318 |
| C-N | [CH2]C=CC(O)OC + amino radical ([NH2]) | 299 |
| C-O | methoxy radical (C[O]) + NCC=C[CH]O | 291 |

## CSC(O)C=CC(C)=O

| bond | radicals formed | bond dissociation enthalpy (kJ/mol) |
| --- | --- | --- |
| C-H | CSC(O)C=[C]C(C)=O + hydrogen atom ([H]) | 455 |
| C-H | CSC(O)[C]=CC(C)=O + hydrogen atom ([H]) | 450 |
| O-H | CSC([O])C=CC(C)=O + hydrogen atom ([H]) | 432 |
| C-C | [CH]=CC(O)SC + acetyl radical (C[C]=O) | 405 |
| C-H | [CH2]C(=O)C=CC(O)SC + hydrogen atom ([H]) | 401 |
| C-C | CS[CH]O + [CH]=CC(C)=O | 399 |
| C-H | [CH2]SC(O)C=CC(C)=O + hydrogen atom ([H]) | 399 |
| C-C | CSC(O)C=C[C]=O + methyl radical ([CH3]) | 353 |
| C-S | methyl radical ([CH3]) + CC(=O)C=CC(O)[S] | 317 |
| C-O | CS[CH]C=CC(C)=O + hydroxyl radical ([OH]) | 314 |
| C-S | C[S] + CC(=O)C=C[CH]O | 220 |

## NC(=O)C=CC(O)F

| bond | radicals formed | bond dissociation enthalpy (kJ/mol) |
| --- | --- | --- |
| N-H | [NH]C(=O)C=CC(O)F + hydrogen atom ([H]) | 472 |
| C-H | NC(=O)C=[C]C(O)F + hydrogen atom ([H]) | 453 |
| C-H | NC(=O)[C]=CC(O)F + hydrogen atom ([H]) | 451 |
| O-H | NC(=O)C=CC([O])F + hydrogen atom ([H]) | 445 |
| C-C | [CH]=CC(N)=O + O[CH]F | 424 |
| C-N | amino radical ([NH2]) + O=[C]C=CC(O)F | 418 |
| C-C | N[C]=O + [CH]=CC(O)F | 417 |
| C-F | NC(=O)C=C[CH]O + fluorine atom ([F]) | 376 |
| C-O | NC(=O)C=C[CH]F + hydroxyl radical ([OH]) | 357 |
| C-H | NC(=O)C=C[C](O)F + hydrogen atom ([H]) | 294 |

## NC(O)C=CC(F)(F)F

| bond | radicals formed | bond dissociation enthalpy (kJ/mol) |
| --- | --- | --- |
| C-F | NC(O)C=C[C](F)F + fluorine atom ([F]) | 486 |
| C-H | NC(O)C=[C]C(F)(F)F + hydrogen atom ([H]) | 479 |
| C-H | NC(O)[C]=CC(F)(F)F + hydrogen atom ([H]) | 469 |
| C-C | [CH]=CC(N)O + F[C](F)F | 461 |
| O-H | NC([O])C=CC(F)(F)F + hydrogen atom ([H]) | 445 |
| N-H | [NH]C(O)C=CC(F)(F)F + hydrogen atom ([H]) | 428 |
| C-C | N[CH]O + [CH]=CC(F)(F)F | 414 |
| C-O | N[CH]C=CC(F)(F)F + hydroxyl radical ([OH]) | 328 |
| C-H | N[C](O)C=CC(F)(F)F + hydrogen atom ([H]) | 321 |
| C-N | amino radical ([NH2]) + O[CH]C=CC(F)(F)F | 303 |

## O=C(O)C=CC(O)Br
>>>

**Task**
Write out the material further up again, unchanged.

**Answer**
# Bond strengths (calculated, isolated molecules, 298.15 K, some bonds left out, ±2 kJ/mol)

## CN(C)C=CC(O)F

| bond | radicals formed | bond dissociation enthalpy (kJ/mol) |
| --- | --- | --- |
| C-H | CN(C)C=[C]C(O)F + hydrogen atom ([H]) | 472 |
| C-H | CN(C)[C]=CC(O)F + hydrogen atom ([H]) | 444 |
| C-C | [CH]=CN(C)C + O[CH]F | 435 |
| O-H | CN(C)C=CC([O])F + hydrogen atom ([H]) | 434 |
| C-F | CN(C)C=C[CH]O + fluorine atom ([F]) | 426 |
| C-N | C[N]C + [CH]=CC(O)F | 409 |
| C-H | [CH2]N(C)C=CC(O)F + hydrogen atom ([H]) | 382 |
| C-H | CN(C)C=C[C](O)F + hydrogen atom ([H]) | 374 |
| C-O | CN(C)C=C[CH]F + hydroxyl radical ([OH]) | 372 |
| C-N | methyl radical ([CH3]) + C[N]C=CC(O)F | 297 |

## COC(O)C=CCN

| bond | radicals formed | bond dissociation enthalpy (kJ/mol) |
| --- | --- | --- |
| C-H | COC(O)[C]=CCN + hydrogen atom ([H]) | 451 |
| C-H | COC(O)C=[C]CN + hydrogen atom ([H]) | 450 |
| O-H | COC([O])C=CCN + hydrogen atom ([H]) | 447 |
| N-H | COC(O)C=CC[NH] + hydrogen atom ([H]) | 420 |
| C-C | CO[CH]O + [CH]=CCN | 417 |
| C-H | [CH2]OC(O)C=CCN + hydrogen atom ([H]) | 408 |
| C-C | [CH]=CC(O)OC + [CH2]N | 396 |
| C-O | CO[CH]C=CCN + hydroxyl radical ([OH]) | 356 |
| C-O | methyl radical ([CH3]) + NCC=CC([O])O | 349 |
| C-H | COC(O)C=C[CH]N + hydrogen atom ([H]) | 321 |
| C-H | CO[C](O)C=CCN + hydrogen atom ([H]) | 318 |
| C-N | [CH2]C=CC(O)OC + amino radical ([NH2]) | 299 |
| C-O | methoxy radical (C[O]) + NCC=C[CH]O | 291 |

## CSC(O)C=CC(C)=O

| bond | radicals formed | bond dissociation enthalpy (kJ/mol) |
| --- | --- | --- |
| C-H | CSC(O)C=[C]C(C)=O + hydrogen atom ([H]) | 455 |
| C-H | CSC(O)[C]=CC(C)=O + hydrogen atom ([H]) | 450 |
| O-H | CSC([O])C=CC(C)=O + hydrogen atom ([H]) | 432 |
| C-C | [CH]=CC(O)SC + acetyl radical (C[C]=O) | 405 |
| C-H | [CH2]C(=O)C=CC(O)SC + hydrogen atom ([H]) | 401 |
| C-C | CS[CH]O + [CH]=CC(C)=O | 399 |
| C-H | [CH2]SC(O)C=CC(C)=O + hydrogen atom ([H]) | 399 |
| C-C | CSC(O)C=C[C]=O + methyl radical ([CH3]) | 353 |
| C-S | methyl radical ([CH3]) + CC(=O)C=CC(O)[S] | 317 |
| C-O | CS[CH]C=CC(C)=O + hydroxyl radical ([OH]) | 314 |
| C-S | C[S] + CC(=O)C=C[CH]O | 220 |

## NC(=O)C=CC(O)F

| bond | radicals formed | bond dissociation enthalpy (kJ/mol) |
| --- | --- | --- |
| N-H | [NH]C(=O)C=CC(O)F + hydrogen atom ([H]) | 472 |
| C-H | NC(=O)C=[C]C(O)F + hydrogen atom ([H]) | 453 |
| C-H | NC(=O)[C]=CC(O)F + hydrogen atom ([H]) | 451 |
| O-H | NC(=O)C=CC([O])F + hydrogen atom ([H]) | 445 |
| C-C | [CH]=CC(N)=O + O[CH]F | 424 |
| C-N | amino radical ([NH2]) + O=[C]C=CC(O)F | 418 |
| C-C | N[C]=O + [CH]=CC(O)F | 417 |
| C-F | NC(=O)C=C[CH]O + fluorine atom ([F]) | 376 |
| C-O | NC(=O)C=C[CH]F + hydroxyl radical ([OH]) | 357 |
| C-H | NC(=O)C=C[C](O)F + hydrogen atom ([H]) | 294 |

## NC(O)C=CC(F)(F)F

| bond | radicals formed | bond dissociation enthalpy (kJ/mol) |
| --- | --- | --- |
| C-F | NC(O)C=C[C](F)F + fluorine atom ([F]) | 486 |
| C-H | NC(O)C=[C]C(F)(F)F + hydrogen atom ([H]) | 479 |
| C-H | NC(O)[C]=CC(F)(F)F + hydrogen atom ([H]) | 469 |
| C-C | [CH]=CC(N)O + F[C](F)F | 461 |
| O-H | NC([O])C=CC(F)(F)F + hydrogen atom ([H]) | 445 |
| N-H | [NH]C(O)C=CC(F)(F)F + hydrogen atom ([H]) | 428 |
| C-C | N[CH]O + [CH]=CC(F)(F)F | 414 |
| C-O | N[CH]C=CC(F)(F)F + hydroxyl radical ([OH]) | 328 |
| C-H | N[C](O)C=CC(F)(F)F + hydrogen atom ([H]) | 321 |
| C-N | amino radical ([NH2]) + O[CH]C=CC(F)(F)F | 303 |

## O=C(O)C=CC(O)Br

Enter a Quote

Use the quote submission form to enter your quote. If a client organization has entered quote information as a guide for your supplier organization, you are notified, and some of the fields in the form are pre-populated. You can modify the proposed values and any other suggestions for the format of the quote.
Note: If the client organization has included pricing guidelines, you are alerted just under the Quote Summary section.

If the client organization has included guidelines, the sections in the quote are expanded by default (switch enabled). You can edit or remove any of the guideline information as necessary. Closing sections (switch disabled) does not remove the guideline information from the quote.

  1. Locate the request using the search functionality, or click the request on the Home page with a due date.
  2. Click Quotes.
  3. In the request details, click Quotes.
    If you are entering a new quote, this section is empty.

    If you have not submitted a quote, click Add Quote. If you have already submitted a quote, your information appears on the Quotes tab.

  4. In the Quote Summary section, enter the following information:
    • Proposed Scope of Work
    • Start Date - The start date of the project
    • End Date - The end date of the project
    • Supplier Contact - Enter the supplier contact. The supplier user from your supplier organization assigned to the request is automatically pre-populated in this field. You can remove the user by clicking X and typing the contact user's name. The VMS suggests user names that match the text entered.
    Note: All fields in this section are required.
  5. To add supporting documentation for the quote, click Attach File, and choose the file from your file browser.
  6. Expand and include any quote information that is required for your submission.
  7. In the Authorized Supplier Signatory section, enter the following required information:
    • Name - The name of the supplier that is authorized to sign the Statement of Work document. You can preview the SOW document content by navigating to the Request > General Info tab and clicking .
    • Title - The title of the signatory
    • Email - The email address of the signatory. In order to sign the SOW document, the user is required to have the correct permissions in the VMS.
  8. If the client organization has configured an optional questionnaire, the Request for Information section appears under the signatory information.

    Questions can require text input, or selection of pre-configured answers.

  9. Click .